Request.
Starting at the line with "2.12–2.16 Å,", write out the rest of the lines further down.

Material.
~~~
## Mixtures of solids and their lowest-energy products at 0 K (computed)

ZrCl4 + Ga: no products of lower energy found
ZnO + CuO: no products of lower energy found
WO2 + 2 Ca -> W + 2 CaO   −7.02 ± 0.1 eV

## Crystal structures of ZrC8N2Cl6 (±11 kJ/mol)

1) P1, 378.2 Å³ per formula unit, energy above the lowest 577.8 kJ/mol; a = 6.438 Å, b = 6.610 Å, c = 9.105 Å, α = 92.5 °, β = 101.2 °, γ = 94.6 °
   Zr: 4 Cl at 2.34–2.37 Å
   C: 1 to 3 C at 1.30–1.71 Å, 0 to 1 N at 1.40–1.60 Å, 0 to 1 Cl at 1.66–1.68 Å
   N: 3 C at 1.40–1.60 Å
   Cl: 0 to 1 Zr at 2.34–2.37 Å, 0 to 1 C at 1.66–1.68 Å

2) P1, 371.1 Å³ per formula unit, energy above the lowest 0.0 kJ/mol; a = 6.132 Å, b = 7.446 Å, c = 9.174 Å, α = 113.7 °, β = 102.0 °, γ = 92.8 °
   Zr: 5 Cl at 2.33–2.84 Å
   C: 0 to 3 C at 1.21–1.43 Å, 0 to 1 N at 1.18–1.34 Å, 0 to 1 Cl at 1.65–1.76 Å
   N: 2 C at 1.18–1.34 Å
   Cl: 0 to 1 Zr at 2.33–2.84 Å, 0 to 1 C at 1.65–1.76 Å

## Crystal structures of ZrNCl (±7 meV/atom)

A) P-3m1, 55.2 Å³ per formula unit, energy above the lowest 591 meV/atom
   Zr: 3 N at 2.07 Å, 3 Cl at 2.75 Å
   N: 3 Zr at 2.07 Å
   Cl: 3 Zr at 2.75 Å
B) R-3m, 51.4 Å³ per formula unit, energy above the lowest 0 meV/atom
   Zr: 4 N at 2.12–2.16 Å, 3 Cl at 2.74 Å
   N: 4 Zr at 2.12–2.16 Å
   Cl: 3 Zr at 2.74 Å
C) P-3m1, 56.2 Å³ per formula unit, energy above the lowest 287 meV/atom
   Zr: 3 N at 2.07 Å, 3 Cl at 2.69 Å
   N: 3 Zr at 2.07 Å
   Cl: 3 Zr at 2.69 Å

## Mixtures of solids and their lowest-energy products at 0 K

19 ZrCl4 + 38 Be -> 21 BeCl2 + Be17Zr2 + 17 ZrCl2   -17.12 ± 0.8 eV
HfS2 + Rh2S3: no products of lower energy found
4 SnF2 + 2 AsF5 -> 2 AsF3 + Sn3F8 + SnF4   -4.08 ± 0.17 eV
ZrTe2 + BaTe: no products of lower energy found
3 TcS2 + 10 Ni -> 3 Ni3S2 + Tc3Ni   -1.17 ± 0.6 eV
12 EuO + 6 Sn -> 4 Eu2O3 + Eu3Sn5 + EuSn   -2.27 ± 0.6 eV

ZrCl4 + Th = Zr + ThCl4   -2.21 ± 0.12 eV
PbI2 + NdI3: no products of lower energy found
Pr2Te3 + 23 PtTe = 2 PrPt5 + 13 PtTe2   -0.93 ± 1.2 eV
3 PbSe2 + P2Se5 = 4 Se + PbSe + 2 PbPSe3   -1.25 ± 0.6 eV

8 ZrCl4 + 7 Ti ⟶ Ti7Cl16 + 8 ZrCl2
Formation energies (eV): ZrCl4 -10.244; Ti 0.000; Ti7Cl16 -41.879; ZrCl2 -5.773.
ΔE = 1×(-41.879) + 8×(-5.773) − 8×(-10.244) − 7×(0.000) ≈ -6.11 ± 0.8 eV

BaI2 + AlI3: no products of lower energy found

TcCl4 + RuCl3: no products of lower energy found

HfBr4 + W: no products of lower energy found

## Crystal structures of ZrCl4O16

A) C2/c, 301.5 Å³ per formula unit, energy above the lowest 0 meV/atom; a = 12.560 Å, b = 7.741 Å, c = 13.112 Å, β = 108.9 °
   Zr: 8 O at 2.19 Å, 4 Cl at 2.84 Å
   Cl: 4 O at 1.40–1.51 Å, 1 Zr at 2.84 Å
   O: 1 Cl at 1.40–1.51 Å, 0 to 1 Zr at 2.19 Å
B) Cc, 320.3 Å³ per formula unit, energy above the lowest 90 meV/atom; a = 12.081 Å, b = 8.832 Å, c = 12.634 Å, β = 108.1 °
   Zr: 9 O at 2.12–2.65 Å, 3 Cl at 2.85–2.87 Å
   Cl: 1 to 4 O at 1.40–1.57 Å, 0 to 1 Zr at 2.85–2.87 Å
   O: 0 to 1 Cl at 1.40–1.57 Å, 0 to 1 Zr at 2.12–2.65 Å, 0 to 2 O at 1.34–1.38 Å
C) P1, 329.0 Å³ per formula unit, energy above the lowest 87 meV/atom; a = 7.847 Å, b = 7.873 Å, c = 12.979 Å, α = 74.5 °, β = 72.5 °, γ = 60.4 °
   Zr: 6 O at 1.89–2.29 Å, 3 Cl at 2.87–3.39 Å
   Cl: 3 to 4 O at 1.40–1.90 Å, 0 to 1 Zr at 2.87–3.39 Å
   O: 0 to 1 Cl at 1.40–1.90 Å, 0 to 1 O at 1.21–1.35 Å, 0 to 1 Zr at 1.89–2.29 Å
D) Cc, 317.6 Å³ per formula unit, energy above the lowest 188 meV/atom; a = 13.340 Å, b = 7.873 Å, c = 13.060 Å, β = 112.1 °
   Zr: 6 O at 1.83–2.40 Å, 3 Cl at 2.88–3.33 Å
~~~

Reply.
   Zr: 4 N at 2.12–2.16 Å, 3 Cl at 2.74 Å
   N: 4 Zr at 2.12–2.16 Å
   Cl: 3 Zr at 2.74 Å
C) P-3m1, 56.2 Å³ per formula unit, energy above the lowest 287 meV/atom
   Zr: 3 N at 2.07 Å, 3 Cl at 2.69 Å
   N: 3 Zr at 2.07 Å
   Cl: 3 Zr at 2.69 Å

## Mixtures of solids and their lowest-energy products at 0 K

19 ZrCl4 + 38 Be -> 21 BeCl2 + Be17Zr2 + 17 ZrCl2   -17.12 ± 0.8 eV
HfS2 + Rh2S3: no products of lower energy found
4 SnF2 + 2 AsF5 -> 2 AsF3 + Sn3F8 + SnF4   -4.08 ± 0.17 eV
ZrTe2 + BaTe: no products of lower energy found
3 TcS2 + 10 Ni -> 3 Ni3S2 + Tc3Ni   -1.17 ± 0.6 eV
12 EuO + 6 Sn -> 4 Eu2O3 + Eu3Sn5 + EuSn   -2.27 ± 0.6 eV

ZrCl4 + Th = Zr + ThCl4   -2.21 ± 0.12 eV
PbI2 + NdI3: no products of lower energy found
Pr2Te3 + 23 PtTe = 2 PrPt5 + 13 PtTe2   -0.93 ± 1.2 eV
3 PbSe2 + P2Se5 = 4 Se + PbSe + 2 PbPSe3   -1.25 ± 0.6 eV

8 ZrCl4 + 7 Ti ⟶ Ti7Cl16 + 8 ZrCl2
Formation energies (eV): ZrCl4 -10.244; Ti 0.000; Ti7Cl16 -41.879; ZrCl2 -5.773.
ΔE = 1×(-41.879) + 8×(-5.773) − 8×(-10.244) − 7×(0.000) ≈ -6.11 ± 0.8 eV

BaI2 + AlI3: no products of lower energy found

TcCl4 + RuCl3: no products of lower energy found

HfBr4 + W: no products of lower energy found

## Crystal structures of ZrCl4O16

A) C2/c, 301.5 Å³ per formula unit, energy above the lowest 0 meV/atom; a = 12.560 Å, b = 7.741 Å, c = 13.112 Å, β = 108.9 °
   Zr: 8 O at 2.19 Å, 4 Cl at 2.84 Å
   Cl: 4 O at 1.40–1.51 Å, 1 Zr at 2.84 Å
   O: 1 Cl at 1.40–1.51 Å, 0 to 1 Zr at 2.19 Å
B) Cc, 320.3 Å³ per formula unit, energy above the lowest 90 meV/atom; a = 12.081 Å, b = 8.832 Å, c = 12.634 Å, β = 108.1 °
   Zr: 9 O at 2.12–2.65 Å, 3 Cl at 2.85–2.87 Å
   Cl: 1 to 4 O at 1.40–1.57 Å, 0 to 1 Zr at 2.85–2.87 Å
   O: 0 to 1 Cl at 1.40–1.57 Å, 0 to 1 Zr at 2.12–2.65 Å, 0 to 2 O at 1.34–1.38 Å
C) P1, 329.0 Å³ per formula unit, energy above the lowest 87 meV/atom; a = 7.847 Å, b = 7.873 Å, c = 12.979 Å, α = 74.5 °, β = 72.5 °, γ = 60.4 °
   Zr: 6 O at 1.89–2.29 Å, 3 Cl at 2.87–3.39 Å
   Cl: 3 to 4 O at 1.40–1.90 Å, 0 to 1 Zr at 2.87–3.39 Å
   O: 0 to 1 Cl at 1.40–1.90 Å, 0 to 1 O at 1.21–1.35 Å, 0 to 1 Zr at 1.89–2.29 Å
D) Cc, 317.6 Å³ per formula unit, energy above the lowest 188 meV/atom; a = 13.340 Å, b = 7.873 Å, c = 13.060 Å, β = 112.1 °
   Zr: 6 O at 1.83–2.40 Å, 3 Cl at 2.88–3.33 Å